Magazine Article | June 1, 2018

Real-World SaaS Migration Advice

By Jim Cloughley, VP Software Engineering, Microdea

A VP of engineering shares what he learned from his company’s transition to the cloud (hint: it’s as much about people as it is about technology).

So, you’re migrating to SaaS. A significant amount has already been written on how migrating to SaaS can introduce risk to a software company.

The majority of the reading I’ve done on this topic has discussed the business model, go-to-market strategies, pricing, sales structure, compensation, and last but not least, finance considerations. However, as the leader of a software team, the challenges I faced were all related to the operational excellence required to be successful delivering a SaaS product to market. Here are some lessons I’ve learned as Microdea went through our migration to SaaS.

The goal for me was to be able to deliver incremental business value through software releases several times a day. My engineering team was made up of qualified professionals with many years of experience in software development. Yet, the majority of the team was accustomed to long dev cycles that are typical with on-premises software.

The page is interrupted here by a table of results:
____________
# Bond lengths and angles (calculated, gas phase, atoms numbered as in the SMILES, hydrogens last)

## C[C@]1(CN)CO[C@H]2O[C@@H]([Si](C)(C)C)[C@@H](C=O)C[C@@H]21

| bond | length (Å) |
| --- | --- |
| C1-C2 | 1.525 |
| C2-C3 | 1.529 |
| C3-N4 | 1.459 |
| C2-C5 | 1.539 |
| C5-O6 | 1.445 |
| O6-C7 | 1.393 |
| C7-O8 | 1.413 |
| O8-C9 | 1.436 |
| C9-Si10 | 1.904 |
| Si10-C11 | 1.865 |
| Si10-C12 | 1.863 |
| Si10-C13 | 1.871 |
| C9-C14 | 1.549 |
| C14-C15 | 1.510 |
| C15=O16 | 1.209 |
| C14-C17 | 1.535 |
| C17-C18 | 1.515 |
| C18-C2 | 1.523 |
| C18-C7 | 1.507 |
| C1-H19 | 1.091 |
| C1-H20 | 1.090 |
| C1-H21 | 1.091 |
| C3-H22 | 1.098 |
| C3-H23 | 1.093 |
| N4-H24 | 1.010 |
| N4-H25 | 1.013 |
| C5-H26 | 1.090 |
| C5-H27 | 1.090 |
| C7-H28 | 1.103 |
| C9-H29 | 1.104 |
| C11-H30 | 1.090 |
| C11-H31 | 1.091 |
| C11-H32 | 1.090 |
| C12-H33 | 1.091 |
| C12-H34 | 1.090 |
| C12-H35 | 1.091 |
| C13-H36 | 1.091 |
| C13-H37 | 1.092 |
| C13-H38 | 1.091 |
| C14-H39 | 1.098 |
| C15-H40 | 1.104 |
| C17-H41 | 1.092 |
| C17-H42 | 1.091 |
| C18-H43 | 1.092 |

| angle | value (degrees) |
| --- | --- |
| C1-C2-C3 | 109.1 |
| C1-C2-C5 | 111.3 |
| C1-C2-C18 | 113.0 |
| C3-C2-C5 | 112.6 |
| C3-C2-C18 | 112.7 |
| C5-C2-C18 | 97.8 |
| C2-C3-N4 | 112.5 |
| C2-C5-O6 | 107.2 |
| C5-O6-C7 | 108.6 |
| O6-C7-O8 | 111.4 |
| O6-C7-C18 | 106.2 |
| O8-C7-C18 | 109.7 |
| C7-O8-C9 | 108.4 |
| O8-C9-Si10 | 105.1 |

## C[C@]1(CN)OC[C@H]2CCC[C@H]2SC[C@H]1C#N

| bond | length (Å) |
| --- | --- |
| C1-C2 | 1.519 |
| C2-C3 | 1.533 |
| C3-N4 | 1.464 |
| C2-O5 | 1.415 |
| O5-C6 | 1.425 |
| C6-C7 | 1.504 |
| C7-C8 | 1.524 |
| C8-C9 | 1.526 |
| C9-C10 | 1.537 |
| C10-C11 | 1.553 |
| C11-S12 | 1.819 |
| S12-C13 | 1.810 |
| C13-C14 | 1.541 |
| C14-C15 | 1.466 |
| C15#N16 | 1.157 |
| C14-C2 | 1.561 |
| C11-C7 | 1.543 |
| C1-H17 | 1.089 |
| C1-H18 | 1.088 |
| C1-H19 | 1.088 |
| C3-H20 | 1.092 |
| C3-H21 | 1.090 |
| N4-H22 | 1.009 |
| N4-H23 | 1.011 |
| C6-H24 | 1.091 |
| C6-H25 | 1.094 |
| C7-H26 | 1.096 |
| C8-H27 | 1.094 |
| C8-H28 | 1.089 |
| C9-H29 | 1.091 |
| C9-H30 | 1.088 |
| C10-H31 | 1.091 |
| C10-H32 | 1.088 |
| C11-H33 | 1.088 |
| C13-H34 | 1.089 |
| C13-H35 | 1.089 |
| C14-H36 | 1.093 |

| angle | value (degrees) |
| --- | --- |
| C1-C2-C3 | 109.8 |
| C1-C2-O5 | 104.8 |
| C1-C2-C14 | 108.1 |
| C3-C2-O5 | 110.6 |
| C3-C2-C14 | 111.6 |
| O5-C2-C14 | 111.7 |
| C2-C3-N4 | 111.3 |
| C2-O5-C6 | 117.5 |
| O5-C6-C7 | 107.0 |
| C6-C7-C8 | 114.9 |
| C6-C7-C11 | 114.5 |
| C8-C7-C11 | 104.0 |
| C7-C8-C9 | 102.2 |
| C8-C9-C10 | 103.9 |

## C[C@]1(CN)OC[C@H]2CCC[C@H]2SC[C@@H]1C#N

| bond | length (Å) |
| --- | --- |
| C1-C2 | 1.523 |
| C2-C3 | 1.529 |
| C3-N4 | 1.455 |
| C2-O5 | 1.425 |
| O5-C6 | 1.418 |
| C6-C7 | 1.516 |
| C7-C8 | 1.532 |
| C8-C9 | 1.545 |
| C9-C10 | 1.543 |
| C10-C11 | 1.532 |
| C11-S12 | 1.816 |
| S12-C13 | 1.811 |
| C13-C14 | 1.539 |
| C14-C15 | 1.467 |
| C15#N16 | 1.157 |
| C14-C2 | 1.549 |
| C11-C7 | 1.532 |
| C1-H17 | 1.089 |
| C1-H18 | 1.089 |
| C1-H19 | 1.089 |
| C3-H20 | 1.096 |
| C3-H21 | 1.091 |
| N4-H22 | 1.010 |
| N4-H23 | 1.011 |
| C6-H24 | 1.094 |
| C6-H25 | 1.090 |
| C7-H26 | 1.098 |
| C8-H27 | 1.089 |
| C8-H28 | 1.088 |
| C9-H29 | 1.089 |
| C9-H30 | 1.088 |
| C10-H31 | 1.091 |
| C10-H32 | 1.089 |
| C11-H33 | 1.091 |
| C13-H34 | 1.090 |
| C13-H35 | 1.088 |
| C14-H36 | 1.092 |

| angle | value (degrees) |
| --- | --- |
| C1-C2-C3 | 108.6 |
| C1-C2-O5 | 113.9 |
| C1-C2-C14 | 112.5 |
| C3-C2-O5 | 104.3 |
| C3-C2-C14 | 109.1 |
| O5-C2-C14 | 108.0 |
____________
The page goes on here.

I started the process by sharing a basic vision with the team through a series of discussions. Then we went through a series of “what must be true” thought exercises. For example, we asked, “What must be true if we want a developer check-in to version control to push into a production environment?”

This implied we needed a few things:

[simulation data, not part of this piece]
# Calculated bonds broken and formed (isolated molecules, 298.15 K, bond dissociation enthalpies in kJ/mol, machine-learned potential, ±2 kJ/mol)

CCC=C(O)CC=O + water (O) → hydrogen peroxide (OO) + CCC=CCC=O
Broken: O-C in CCC=C(O)CC=O 461, O-H in water (O) 496
Formed: O-O in hydrogen peroxide (OO) 210, C-H in CCC=CCC=O 456
ΔH = 957 - 666 = 291 kJ/mol

* * *

Vibrations (computed, gas phase, harmonic)

**C/C=C/C(=O)CF, C5H7FO**

Frequencies (harmonic, cm-1): 57, 78, 144, 190, 200, 271, 395, 515, 557, 587, 796, 876, 965, 1005, 1024, 1077, 1092, 1130, 1207, 1267, 1324, 1355, 1390, 1416, 1483, 1488, 1494, 1684, 1752, 3038, 3072, 3100, 3131, 3132, 3162, 3204
Zero-point energy: 3.016 eV
Entropy at 298.15 K (vibrations below 60 cm^-1 counted as 60): 370.9 J/(mol K)
Rotational constants (GHz): 4.607, 1.490, 1.142

**C/C=C/C(=O)COC, C6H10O2**

Frequencies (harmonic, cm-1): 50, 65, 127, 142, 188, 198, 204, 285, 385, 405, 498, 558, 645, 805, 871, 961, 967, 1008, 1024, 1077, 1124, 1150, 1187, 1204, 1230, 1306, 1322, 1346, 1370, 1416, 1470, 1488, 1489, 1494, 1504, 1514, 1686, 1752, 3002, 3028, 3037, 3062, 3092, 3100, 3130, 3145, 3160, 3187
Zero-point energy: 4.120 eV
Entropy at 298.15 K (vibrations below 60 cm^-1 counted as 60): 403.0 J/(mol K)
Rotational constants (GHz): 3.139, 1.185, 0.958

**C/C=C\C(=O)COC, C6H10O2**

Frequencies (harmonic, cm-1): 39, 55, 72, 130, 167, 221, 261, 328, 388, 415, 508, 599, 660, 746, 846, 944, 965, 1008, 1024, 1072, 1120, 1144, 1187, 1206, 1232, 1271, 1309, 1370, 1407, 1453, 1469, 1484, 1487, 1495, 1504, 1514, 1674, 1743, 3002, 3026, 3039, 3062, 3090, 3097, 3140, 3147, 3178, 3191
Zero-point energy: 4.122 eV
Entropy at 298.15 K (vibrations below 60 cm^-1 counted as 60): 404.9 J/(mol K)
Rotational constants (GHz): 3.634, 1.216, 1.053

* * *

**Enthalpies of isomers of C6H5N3O3 (computed, gas phase, 298.15 K, ±0.9 kJ/mol)**

| isomer | ΔH relative to the lowest isomer listed (kJ/mol) |
| --- | --- |
| O=C(O)c1cnnc(/C=N/O)c1 | 0.0 |
| O=C(O)c1cnnc(/C=N\O)c1 | 9.6 |

  • The way we developed software had to change.
  • Quick feedback from QA.
  • Gates to halt promotions to production if errors were found.
  • A way to undo a release if it were pushed to production.

But that was just the start. We realized we needed to develop new skills. We implemented Scrum for a small team and worked to make that team successful. Once we got it right, we expanded to a larger team and more projects. This process takes a significant amount of time. How long do you have to repeat something before it becomes a habit? The answer is “it depends.”

"Every day, every week, you should be relentless on tracking, measuring, and comparing current progress to past progress."

Even a team that has bought into the process will still make mistakes and has to learn from those mistakes and then adapt. All teams are different so it’s hard to pinpoint how long it will take. I’m suggesting that you should plan for this to take longer than you think it should take. How much time it takes for a team to transition will depend on how well you support the transition. That will be different based on the circumstances and skills of the leaders and the teams. I’m not going to say that this should take two months or five months. Focusing on the day to day will lead to a successful transition. Even now, after we’ve made the switch, the team still can improve. You’re never really done.

Every day, every week, you should be relentless on tracking, measuring, and comparing current progress to past progress. Work to understand why some sprints go well while others don’t. Be up front with the team and discuss challenges openly without consequences. Address roadblocks that the team brings to you. Solve problems as a team.

In parallel, we created a dedicated DevOps role that focused on “beyond the build.” We worked to create a continuous integration/continuous deployment (CI/ CD) pipeline. This took time to select a tool that was appropriate for our dev environment, and it took a long time to get it right.

Next, we wired in our automated tests so before a build could be promoted to QA, all of the automated tests had to pass. QA would pick up any build that made it through, and, if the build was good, it was promoted again to a staging area. In staging, we did load and performance testing.

What follows is a data listing that someone left in the article.
**Calculated heats of reaction (gas phase, 298.15 K, ±0.03 eV)**

{"reaction": "CSC1CCN(C(=O)O)CC1 + O = CSC1CCN(C=O)CC1 + OO", "type": "reverse of the oxidation of the C(=O)-H group with hydrogen peroxide", "delta_h_ev": 3.555, "delta_g_ev": 3.496}
Back to the article.

We also introduced feature flags. A feature flag encapsulates new functionality so it can be turned on or off using configuration. Features are initially released disabled. Then we turn on a feature for a subset of our users in order to get feedback and test for stability. If testing is successful, the feature is propagated throughout our customers.

During our SaaS migration, we also happened to have a huge growth spurt, which meant we were hiring very rapidly. Hiring the wrong person (or people) could have had a large negative impact so we changed our hiring practices. We introduced a quick phone screen that evaluated two areas. First, we asked the same set of technical questions to each candidate so we had consistency and could assess where they were from an experience level. We actually looked for people to say, “I don’t know.” It was better for candidates to be honest and explain it was an area they weren’t familiar with than for them to make up some answer. Second, we asked for examples from their previous jobs where they had faced adversity and asked how they overcame obstacles. We asked if they set goals for themselves, like learning a new technology. We asked for examples where they had helped others on their team when there was nothing in it for them. Overall, we assessed candidates for maturity and discipline by looking for evidence of a person who was well-balanced, curious about technology, and a great team player. The phone screen quickly disqualified people that likely wouldn’t fit our culture.

Once hired, we focused on making the employee onboarding process better. We introduced a survey that asked new hires what would have made their onboarding better. Then we followed through and made changes to address any hiccups they encountered. Sometimes, we’d forget to buy a license so we created and followed a checklist by role that listed exactly what each new hire needed. This list included hardware requirements for their laptop, all the software licenses they’d need from day one, business cards, etc. We wanted to make sure they had everything they would need to feel welcome and get up to speed with fewer issues. In addition, we also did all of the regular onboarding around software check-ins, practice and process around, pair programming, testing, and code reviews. We instilled accountability for software quality.

Most of all, the team iterated. We didn’t initially appreciate that everyone has their own learning curve, and it will be steeper for some. It is essential to practice week after week, with appropriate support where necessary. Expect to make changes constantly until the team is working well. When you think the team is really working well, find a higher level of excellence to achieve.

JIM CLOUGHLEY is the VP of software engineering at Toronto-based Microdea. He has worked in the enterprise software space for 20+ years and has held progressive technical roles focused on code, teams, practice, and process. At Microdea, Cloughley is responsible for leading a team including developers, quality assurance, technical writing, and support.

Software Executive magazine